The Calculation tool allows the mobile user to perform operations on one or more previously entered fields in a form. doForms provides three different types of calculations: Numeric, Text, and Date/Time. Calculations can also be used to set fields equal to other fields. This will allow you to put the customer name on every page of your form. You can also set calculations equal to User Variables or Account Variables. You can set a User Variable up requiring the mobile user to enter their employee ID the next time they use doForms. The value is stored on their device and the calculation field will automatically be replaced with the employee ID each time the form is opened.
- Numeric calculations: Performs basic arithmetic calculations (addition, subtraction, multiplication, and division) between one or more fields to display a numeric result. You can also use the calculation tool to set the field equal to date parts like day of the month or month number. IF you create user variables you can specify a numeric variable. You will see this variable in your field pick list. Their is a tax rate account variable. You can use this variable in calculations when building invoices. Then if you change the tax rate variable all of your forms will automatically use the new tax rate. You can create and manage variables in the manage section.
- Text calculations: You can either combine fields into a single string or just use this calculation to set a field equal to another field or a user or account variable. You can set the field equal to date parts like day of the week. You can also set the field equal to your mobile users name or Mobile ID. Text calculations allow you to also numeric fields. Create a string that says I sold 10 apples. Where 10 is from the numeric field number sold.
- Date/Time calculations: Add or subtract dates and times to display either:
- A value in decimal hours.
- A value using the HH:MM:SS fomat.
This option can be very useful for recording employee work hours.
Numeric calculations
A numeric calculation allows you to perform arithmetic (= + - / * ) operations on one or more previously entered numeric question values in the form. The result of the arithmetic expression is stored in the calculation field.
In the example below, we have created a repeatable container for entering a list of parts used in a particular task. Each part has a description, unit price, and quantity. The Calculation tool will be used to create a numeric expression that multiplies unit price by quantity to yield an extended price:
(Unit price) * (Quantity) = (Extended price)
To begin the process, we inserted the repeatable container tool (with caption Item), and then inserted into it a Text tool (with caption Description), and two Numeric tools (with captions Unit Price and Quantity). These are highlighted in red, below.
We then moved a Calculations tool into the repeatable container, and entered a caption of Extended Price (highlighted in green, below). We also assigned it a dollar sign ($) Currency symbol, and entered a value of two (2) Decimal places.
Now we need to enter the Expression parameters for the Extended price calculation:
- The Operator drop-down is the equals sign (=).
- From the Field drop-down, select the Unit price field (highlighted in red, below), and then click the Add expression link (highlighted in green, below):
A new Operator drop-down and Field drop-down will appear (highlighted in red, below). Select the multiplication sign (*) from the Operator drop-down, and then select the Quantity field from the Field drop-down.
This final expression:
= Unit price * Quantity
yields a value that will be displayed in the Extended price field. In the example below, the mobile form user has entered a Unit price of $9.00, and a Quantity of 10. The doForms form has performed the calculation and entered the value of $90.00 in the Extended price field.
Sum and Count operators
If your form contains a Repeatable or Table container, you can use Sum or Count functions in a calculation placed outside the Repeatable or Table to sum or count numeric fields inside the Repeatable or Table. (e.g., to calculate a total or to count the number of times data was entered into a field for division of the total to calculate an average).
As an example, we can Sum the value of all the Item_Price calculations to get a subtotal.
We can then multiple the subtotal times a tax rate (a constant) to calculate the sales tax.
And finally add the Subtotal and Sales tax to get a Total Price.
If we want to get a count of the number of items ordered (i.e., number of Item_Price fields that were calculated), we can use the Count function which works the same way as the Sum function, but returns an integer count.
Running totals
If your form contains a Table or Repeatable, you can use the Previous operator to calculate a running total inside the Table or Repeatable.
For example, if your Table or Repeatable contains a Numeric field named "Amount", follow these steps to add a running total:
- Add a Calculation to the Table or Repeatable and set the Calculation type to Numeric.
- Select the Allow running totals in the Format section of the Calculation.
- Set the Expression to:
= Amount + Previous Running_total
Sum and Count in a Checklist
If your form contains a Table configured as a checklist, you can use Sum or Count functions in a calculation placed inside the Table to sum or count all the duplicate records in the checklist. Show duplicate values should not be selected.
Example: A checklist of orders with the customer as the Lookup field in the checklist Data lookup: If there is an order amount field in the checklist, use the Sum of the order amount to calculate the total order amount for each customer. The records in the data lookup are grouped by customer because customer is the field selected as the Lookup field.
Parentheses group ( )
In other circumstances you might consider using a parentheses group ( ) to organize a complicated expression. If needed, you can nest parentheses within parentheses. The example below shows an alternative way to calculate the Total_Price without explicitly calculating a subtotal and tax.
Numeric system fields
- Day: The number of the day of the month.
- Week: The week number of the date. Uses Sunday as the first day of the week. Week 1 begins on January 1. Follows the Excel WEEKNBR function.
- Month: The number of the month.
- Year: The year.
- Duration hours (Scheduler): The number of hours scheduled for the job. Whole number. Combine with Duration minutes for the complete duration.
- Duration minutes (Scheduler): The number of minutes scheduled for the job. Combine with Duration hours for the complete duration.
- Total duration in hours (Scheduler): The total time scheduled for the job in hours. Decimal portion indicates minutes as a fraction of an hour.
- Total duration in minutes (Scheduler): The total time scheduled for the job in minutes.
Text calculations
A text calculation joins together multiple text fields and displays these fields within another field. For example, you may wish to combine a "First name" field and a "Last name" field into one field called "Full Name." You can also use a text calculation as an input source to launch Google Maps from a form.
The following text calculation joins together four fields, Address, City, State, and Zip code into one field called Full address.
In addition to text fields, you may choose to use Mobile User IDs, Nicknames, Constants (text strings), and spaces in text calculations. The following image shows available fields for use in text calculations:
Note that you may choose to use a text calculation as an input source to launch Google Maps from a form. Using our example from above, we have already created a text calculation called Full address. Insert a Google Maps action button into the form, and reference the Full address field as its Relevant question. Fill in the other settings for the action button using the image below as an example:
Text operators
- Plus (+): Combine two text values into one.
- Day: Get the name of the day set in a Date/Time field.
- Week: Get the week number set in a Date/Time field.
- Month: Get the name of the month set in a Date/Time field.
- Year: Get the year number set in a a Date/Time field.
Text system fields
- Space: Adds a blank space between two fields.
- Nickname: The nickname of the mobile user.
- Mobile ID: The mobile number of the mobile user.
- Device ID: The unique system ID of the mobile user. Format will vary depending on the mobile device.
- Mobile user email: The email address of the mobile user.
- Web user email: The email address of the web user.
- User variables: Fields beginning with "var_" are user variables.
Date/Time Calculations
The calculation tool can also be used with Date/Time values.
Date/Time operators
- Subtract (-) a Date/Time from a Date/Time to produce a difference in decimal hours. The Result field will display "Hours".
- Date - Date (Jan 10 2020 - Jan 8 2020 = 48)
- Time - Time (9:00 AM - 8:00 AM = 1)
- Date/Time - Date/Time (Jan 10 8:00 AM - Jan 10 5:00 AM = 3)
- Date/Time - Date (Jan 10 2020 8:00 AM - Jan 8 2020 = 56)
- Add (+) or Subtract (-) decimal hours from a Date or Date/Time to produce a new Date/Time. The Result field will display "Date:Time".
- Date (Jan 10 2020 + 10 = Jan 10 2020 10:00 AM)
- Date/Time (Jan 10 2020 2:00 PM - 5 = Jan 10 2020 9 AM)
- Add (+) or Subtract (-) decimal hours from a Time to produce a new Time. The Result field will display "Time".
- Time (10:00 AM + 4 = 2:00 PM)
Decimal hours and Time values can be formatted by using the Display time values as hh:mm or Display time values as hh:mm:ss options.
When using the Sum operator to sum up a list of differences in decimal hours, be sure to set Calculation Type to Numeric, as these differences are stored as numbers.
Date/Time system fields
- Start date (Scheduler): The date (with no time value) the scheduled job begins.
- Start time (Scheduler): The time (with no date value) the scheduled job begins.
- Start date/time (Scheduler): The date and time the scheduled job begins.
- User variables: Fields beginning with "var_" are user variables.
Use hidden fields for variables
In other circumstances you might consider using the Hide (Mobile) setting in numeric questions and calculations to store data values which you do not want displayed to the user. As an example, suppose you wanted to pass a tax rate to the form above. You could create a numeric field called Tax_Rate. By making the field hidden, it would not be explicitly displayed in the form, but could still be used in the tax calculation. Hidden fields are also handy for very complex calculations that you want to do in parts.
Calculation type: Specifies the type of calculation created: Numeric, Text, or Date/Time.
Show account variables: In the expression builder, show account variables.
Show user variables: In the expression builder, show user variables.
Show scheduler variables: In the expression builder, show fields that are only populated when a dispatch is created through the dispatch scheduler.
Expression: Used to build the formula based on previously entered number values. Note that the calculation tool needs to be placed after any question fields that will be used in the calculation.
Result: For date/time calculations only. Displays the type of result the calculation will produce. Read only.
Decimal place: Indicates how many decimal places should be displayed in Numeric and Date/Time calculations. Values are rounded using the round half away from zero method.
Round: Select the direction to round if the calculation has more decimal places than specified by Decimal place. Standard (default) rounds up when the remaining value is 5 or greater. Down rounds down in all cases. Available on request.
Use percent: Treat a numeric calculation as a percentage.
Use currency symbol: For numeric calculations only, this setting places a currency symbol in front of the value. Note that these symbols are for display and PDF report purposes only. The currency symbol is not exported to Excel, CSV or other Save as formats. The currency is, however, exported via web services and Sync & Save.
Show commas: Include thousand separators.
Negative number: These settings determine what the answer looks like if the numeric entered is negative. If "Red Text" is selected it will turn the answer red and if "Bracket" is selected it will put the negative number into () brackets. Both settings can be applied or the user can select one.
Encrypt field: Encrypt the value.
Display time values as hh:mm: For Date/Time calculations only, this setting formats time values as hh:mm in the mobile form.
Display time values as hh:mm:ss: Same as above, but includes seconds.
Display date values only: Does not display the time portion of a Date/Time calculation.

One line further on contains "0.065". Quote it in full.

/*
A relaxed molecule: calculated positions (Å); atoms in the order of the SMILES, hydrogens last

**O[C@@H]1O[C@H]1c1ccc(C(F)(F)F)cc1**

21
O[C@@H]1O[C@H]1c1ccc(C(F)(F)F)cc1
O -2.655 3.449 -0.815
C -2.172 2.169 -0.785
O -2.886 1.222 -0.027
C -1.540 1.561 0.391
C -0.520 0.492 0.287
C 0.693 0.628 0.963
C 1.670 -0.348 0.850
C 1.433 -1.473 0.065
C 2.501 -2.521 -0.021
F 3.670 -2.002 -0.420
F 2.187 -3.498 -0.875
F 2.725 -3.094 1.171
C 0.227 -1.622 -0.604
C -0.750 -0.638 -0.493
H -3.036 3.649 0.045
H -1.875 1.854 -1.777
H -1.501 2.164 1.292
H 0.871 1.500 1.579
H 2.610 -0.241 1.373
H 0.047 -2.501 -1.205
H -1.701 -0.751 -0.993
*/

C 1.433 -1.473 0.065